Hi Guys,
This thread has raised an number of important issues and highlighted a surprising amount of misunderstanding which should be cleared up.
It started with two good questions by Scott in post #4793670. The first one asked, “Why not balance the sail as much as possible?”
I suppose the answer is that the classic 'pretty' fan topped Chinese rig with the high peaked yard pushed the sail aft and was limited to minimum balance for close-hauled sailing, and the Hasler/ McLeod westernised development and commercial Sunbird copies followed along the same lines. Once camber was incorporated in the rigs by whatever means it became desirable to include luff hauling parrels and fore and aft balance controls, and resulted in rigs that were rather loosely attached to the masts and required anti-fan up controls. The net result was a rig with its many adjustments that one sailor claimed cost more than the actual boat.
However some of the river junks used a more square topped low yard angle rig with greater balance, and the nearest westernised version of this rig was that drawn up by Derek van Loan. Following my analysis of the various designs available I realised the many advantages of this simple rig.
(calculated results from elsewhere)
Calculated tautomeric equilibria (gas phase, 298.15 K, from a machine-learned potential, ±0.02 eV)

tautomer A: tautomer B; ΔH (A to B) (eV); ΔG (A to B) (eV); B at equilibrium (%)
CCC1C=C(O)N(C(=O)O)CC1: CCC1CCN(C(=O)O)C(=O)C1; -0.836; -0.836; >99
CCC1C=C(O)N(C(=O)OC)CC1: CCC1CCN(C(=O)OC)C(=O)C1; -0.486; -0.520; >99
CCC1C=C(O)N(C(C)C)CC1: CCC1CCN(C(C)C)C(=O)C1; -1.055; -1.059; >99


# Electron affinities of radicals, calculated (gas phase, 298.15 K, machine-learned potential, ±0.02 eV)

radical,anion,electron affinity (eV)
CS[C](O)C(=O)OCN(C)C,CS[C-](O)C(=O)OCN(C)C,1.582
Back to the piece.
At university we were told that engineers should kiss. Our all male group agreed whole heartily, and where I really cannot remember much about some of the lectures I have spent the rest of my life applying the advice to everything in my life. The KISS principle brings the complicated fan-topped junk rig back to reality. The split rig is based on this KISS principal. It includes as many good aerodynamic practices as I could include in a simple cloth and stick, low tech, low cost rig and easily sailed rig that still returns impressive performance.
In answer to Scott's question, it does incorporate as much balance as would appear to be practical, with all the advantages that go with it. It also answers Scott's second question about moving the rig back and forward on different points of sail. With the sail fully forward on all points of sail there is no need for such controls and the rig can be securely attached to the mast all the time. KISS.
The problem appears to arise in David T's response in #4793778 where he states, “but as much as possible is in fact with the mast at about 25% of chord, and if you go for more than this, there is a danger of the sail over-balancing -”. This is not the case, but I can fully understand why David has got this impression which I also held when I was initially looking at rig designs.
It is possible that David has designed and built more westernised junk and wing sail rigs than possibly anyone else in the world, and not only reported on their good points but had the strength of character to criticise his own work where he has found problems. I would love to read an ordered list of his many rigs and their main features, and the boats they were tested on, as I believe we would learn from the information. He has, however, possibly only a couple of hours experience of the split rig on Amiina, and if I remember correctly that was at a time when the rig had not been installed as per the design specification. I understand that despite his wide ranging experience he has no experience of sailing on a boat properly rigged with balance around 33%.
It is easy, with hind sight, to understand the 25% mental block, which I also struggled with initially. Open any aero/hydrodynamic book on symmetrical foils and you will read, taking an example, that the NACA 00 series foils have a neutral/ balance point of 24% chord, and with imperfections in manufacture this tended to be 25%, an easy figure to remember. So in theory a rig like the split rig which is the same on both tacks is theoretically symmetrical and should follow this rule. This is not the case as the rig changes camber from one tack to the other, and is asymmetric when in use. The NACA 00 series starts producing lift even at 1° on either tack and stalls at around 15°, but with a split rig the tight main leach will be trying to weather-cock the rig and the jib luff will be luffing until the jib luff fills at around the entry angle defined by sheeting angle plus camber which may be about 15 to 20° (from the top of my head).
It was only when I bumped into Roger Stollery of model yachting fame that I discovered that he had run a full set of experiments with balanced model rigs and discovered that a rig with up to 33% area balance was perfectly safe to use, and there are thousands of model boats throughout the world using these figures successfully. The Aero Rig by CarboSpars was a full size copy of his rigs which did not make full use of the rigs abilities.
One point which has emerged from this thread is that the definition of the 33% must be clarified. It is clear in my mind, but others have possibly found a different understanding. In the model rigs there is virtually no gap between the leech of the jibs and the mast, and on my 'Footy' model the jib leech actually slightly overlaps the mast at one point, the mast being only 3mm diameter! On Poppy, and subsequent rigs there has been a slot drawn between the mast centre line/ pivot point and the leech of the jibs and where I have included this in the 33% balance calculations some would appear to have added this afterwards, moving the 33% jib further forward and possibly causing stability problems.
When I draw up a rig, I take the total rig outline, including the slot and guestimate the centre of area at 50% of the total chord, jib luff to main leech, and position it on the centre of area line of the original Bermudan rig. This is not strictly accurate, as the aft part of the sail is taller than the fore part, but experience has shown that it is not that critical, and this is the KISS way to do it. I have then drawn the 33% chord line for the mast and drawn a minimum slot which I suppose is subtracted from the 33% area. All these simplifications move towards a more stable set up. I have drawn rigs up to 35% balance with these simplifications and they have been perfectly stable in use.
When on the dead run the split rig is not necessarily full stalled as the cambered luff of both the jibs and main seem to encourage the wind to flow round the lee side of the sail and appear to give additional drive. Whether this is a major point or not, I seen no reason to add complication in moving the rig from the 33% balance, particularly as this is the best ratio for bending moments of the battens.
I try to keep the gap between jib leech and main luff to a minimum but wide enough to let the air flow from the windward side of the jib get past the mast, thus a fatter mast gets a wider slot.
Regarding mast rake, I'm a great believer in a vertical mast well installed and left alone. KISS.
Reading Bert's posting, #4840027, there are a few concerning points, and Scott's comments in posting #4840083 show a clear approach to the problem in that there are two separate balance problems, and it would appear that in Bert'c case both are outside practical limits. We frequently talk of C of E when we are referring to C of A, and this causes no end of confusion. The Centre of Area (C of A) is the one we can calculate and draw, and this is generally used in rig design. The Centre of Effort (C of E) is a dynamic point which moves when either wind speed and/or direction vary, and will also depend on camber shape and depth. As expected, experience has shown that the C of E of the cambered split junk rig is a lot further forward than on a flat Hasler/ Mcleod rig, and if Bert's split rig is in the flat rig fore and aft position then lee helm is to be expected.
Add to this, there is the overbalance and instability problem with the actual rig. Looking at the photo in Bert's photo album it is difficult to see how much camber has been built into the rig, but by taking simple horizontal measurements from the photo it would appear that in the split panels the jibs have 33% of the total area but have been moved forward by the width of the wide slot so that the mast/ pivot appears to be at over 38% of the total jib luff to main leech chord. It is not surprising that this is unstable. It would be interesting to see a copy of the rig and hull drawings to see exactly what is happening. If the camber is as flat as it seems in the photo that would exasperate the problem.
All previous reports I have seen on split rigs have shown no problems in these areas, so this is a particularly interesting situation.
I hope this makes sense, and that we can get a good solution to Bert's problems.
Cheers, Slieve.
PS. Yes, Manchester is a worry to everyone anywhere in the world.